The COVID-19 pandemic has changed life as we know it in a variety of ways. Some of the changes it has wrought have altered the current condition of our roads, with recent studies indicating that fewer car crashes are taking place.
It would seem that a significant drop in the number of car crashes across the country would be a positive change, but it appears to be a double-edged sword that is also causing problems, as you’ll see later in this article.
A Noticeable Drop in Car Crashes
Concerns over contracting the coronavirus combined with shelter-in-place orders have led to a drastic reduction in the number of cars on the road. If you’ve driven in Southern California in the past few months, you’ve likely been greeted by deserted roads that would have seemed unheard of prior to the emergence of this pandemic.
The same thing is happening in other parts of the country.
To get a better sense of how significantly traffic has changed in California, researchers at UC Davis took a closer look at the available data.
Using data from both California Highway Patrol incident reports along with numbers provided by the Federal Highway Administration, the researchers determined that traffic volume dropped by more than 50 percent for select highways. More specifically, the numbers revealed that traffic volumes for certain highways have dropped by about 55 percent following the issuing of stay-at-home orders.
Fewer cars on the road equal fewer crashes are taking place.
To be more specific, the San Diego Tribune reports that between March 21 to April 11 of this year, the average number of traffic collisions that took place in the state of California ended up at 450. For the same stretch of time last year, the number stood at 1,128.
Fraser Shilling, the co-director of the Road Ecology Center at UC Davis, told the San Diego Tribune that the reduction in vehicular accidents can be “directly attributed” to the stay-at-home order issued by California Governor Gavin Newsom.
However, the previously linked site also points out that the decrease in car crashes was noticeable before the governor issued the order. That’s due to some locals coming out with their own shelter-in-place orders ahead of the governor.
How Car Crash Statistics Have Changed in Other States
Unsurprisingly, the change in the number of car crashes taking place has affected not only the state of California. Other states are also recording fewer accidents as the COVID-19 pandemic continues to keep drivers off the country’s different roads and highways.
CBS News contacted several states to inquire about how their statistics have changed since the start of the induced lockdowns. The site reports that at least 20 states have seen a noticeable drop in the number of fatal car accidents.
/*
Computed dissociation curves (gas phase, molecules kept rigid in the shapes that they have in contact, zero with the same shapes far apart, ±0.4 kJ/mol)

**water, O and ethane, CC, H···C**

distance (Å)  energy (kJ/mol)
2.16          -0.6
2.36          -4.7
2.56          -5.6
2.76          -5.2
2.96          -4.3
3.26          -3.0
3.56          -2.0
4.06          -1.0
4.56          -0.6
5.56          -0.2
6.56          -0.1
8.56          0.0

**C[S@@](=O)C=O and fluoromethane, CF, S···F**

distance (Å)  energy (kJ/mol)
2.99          -10.6
3.19          -19.8
3.39          -21.8
3.59          -20.7
3.79          -18.3
4.09          -14.3
4.39          -10.9
4.89          -6.8
5.39          -4.4
6.39          -2.0
7.39          -1.0
9.39          -0.4

**BrCCBr and OC=O, Br···H**

distance (Å)  energy (kJ/mol)
2.08          -9.3
2.28          -24.1
2.48          -27.3
2.68          -25.6
2.88          -22.1
3.18          -16.6
3.48          -12.1
3.98          -7.0
4.48          -4.2
5.48          -1.6
6.48          -0.7
8.48          -0.2

**water, O and chloromethane, CCl, H···Cl**

distance (Å)  energy (kJ/mol)
2.10          -5.0
2.30          -13.9
2.50          -15.8
2.70          -14.8
2.90          -12.8
3.20          -9.6
3.50          -7.1
4.00          -4.3
4.50          -2.8
5.50          -1.3
6.50          -0.8
8.50          -0.3

**cyclopentane, C1CCCC1 and cyclopentadiene, C1=CCC=C1, C···C**

distance (Å)  energy (kJ/mol)
3.28          -5.6
3.48          -11.8
3.68          -13.2
3.88          -12.5
4.08          -10.9
4.38          -8.3
4.68          -6.1
5.18          -3.5
5.68          -2.1
6.68          -0.8
7.68          -0.4
9.68          -0.1

**methanol, CO and dimethyl sulfone, CS(C)(=O)=O, O···S**

distance (Å)  energy (kJ/mol)
2.95          -16.3
3.15          -33.2
3.35          -37.0
3.55          -34.9
3.75          -30.6
4.05          -23.6
4.35          -17.7
4.85          -11.0
5.35          -7.1
6.35          -3.4
7.35          -1.9
9.35          -0.8

* * *

Conformers, computed (isolated molecules, atoms numbered as in the SMILES, hydrogens last, from a machine-learned potential, ±0.004 eV)

O=C(Nc1cccc(B(O)O)n1)[C@H]1Cc2cnccc21:

{"conformer": "1", "shape": "O1-C2-N3-C4 -1°; C2-N3-C4-C5 0°; C7-C8-B9-O10 0°; C8-B9-O10-H25 180°; C8-B9-O11-H26 0°; hydrogen bond O11-H···N12 2.26 Å", "energy_above_the_lowest_ev": 0.000}
{"conformer": "2", "shape": "O1-C2-N3-C4 -3°; C2-N3-C4-C5 3°; C7-C8-B9-O10 179°; C8-B9-O10-H25 0°; C8-B9-O11-H26 -180°; hydrogen bond O10-H···N12 2.26 Å", "energy_above_the_lowest_ev": 0.030}
{"conformer": "3", "shape": "O1-C2-N3-C4 -2°; C2-N3-C4-C5 2°; C7-C8-B9-O10 1°; C8-B9-O10-H25 0°; C8-B9-O11-H26 0°; hydrogen bond O11-H···N12 2.21 Å", "energy_above_the_lowest_ev": 0.169}
{"conformer": "4", "shape": "O1-C2-N3-C4 -2°; C2-N3-C4-C5 0°; C7-C8-B9-O10 179°; C8-B9-O10-H25 0°; C8-B9-O11-H26 0°; hydrogen bond O10-H···N12 2.20 Å", "energy_above_the_lowest_ev": 0.198}
{"conformer": "5", "shape": "O1-C2-N3-C4 2°; C2-N3-C4-C5 -1°; C7-C8-B9-O10 2°; C8-B9-O10-H25 1°; C8-B9-O11-H26 0°; hydrogen bond O11-H···N12 2.21 Å", "energy_above_the_lowest_ev": 0.208}

CS[C@]1(Br)CC[C@H]2[C@H](C(=O)CC(C)=O)CN[C@]21CS(N)(=O)=O:

{"conformer": "1", "shape": "C1-S2-C3-Br4 -62°; C7-C8-C9-O10 -132°; C8-C9-C11-C12 -110°; C9-C11-C12-C13 -68°; N16-C17-C18-S19 -77°; hydrogen bond N20-H···O14 1.89 Å", "energy_above_the_lowest_ev": 0.000}
*/
The state of Michigan noted that fatal car crashes there plummeted by 67 percent. Meanwhile, the state of Illinois reported a decrease of 57 percent.
A reduced number of deaths is undoubtedly a positive trend, but that’s not all there is to it.
The Economic Impact of Fewer Car Crashes Taking Place
More lives spared due to fewer accidents is a good thing, but there are other positives to note as well. In the state of California, the reduction in the number of car accidents is saving large amounts of money.
Shilling said that the savings from the lowered number of car accidents amounts to $40 million per day, $1 billion since the start of the stay-at-home order, and it could go to $15 billion if the trend sustains for an entire year.
Shilling went into greater detail regarding how he came up with those figures during an interview with Wired. According to Shilling, the $40 million per day estimate considers factors such as insurance claims, time a person would’ve lost at work due to being involved an accident, potential property damage, and above all else, the monetary value of human life.
As remarkable as the $40 million figure already is, it may still be a conservative estimate. He regards it as a “minimum” and believes that the actual numbers could be much higher.
The Downside to Emptier Roads
A lower number of crashes and more money saved are among the few silver linings we can attribute to the novel coronavirus pandemic. Still, that does not paint the entire picture of what is happening on our country’s roads and highways.
Even though we have fewer accidents in parts of the country, numbers indicate the roads may be more dangerous than before.
A report published by the National Safety Council (NSC) revealed there has been a noticeable spike in the year-over-year fatality rates per miles driven. In their report, the NSC revealed the mileage death rate per 100 million miles for March 2020 was 1.22. That’s a 14 percent increase over the 1.07 mark tallied for March 2019.
So, why has there been a jump in the fatality rates even though fewer people are taking to the roads these days? NSC President and CEO Lorraine Martin indicated that there is an “apparent open season on reckless driving” due to the availability and accessibility of wide-open roads.
Speeding is also a possible reason the roads have suddenly become more dangerous for drivers. This hypothesis meshes well with Shilling’s earlier findings. The study conducted by Shilling and the other researchers at UC Davis did find that the average and maximum traffic speeds increased by a few miles per hour on certain highways.
In addition to more people driving at high speeds and pushing the legal limits, the NSC also highlighted some changes enacted by local governments that may be impacting road safety. The NSC specifically pointed out the decision made by some states to repeal the requirements for teenage drivers to pass road safety tests prior to receiving a driver’s license as well as the changes made to the rules governing commercial vehicle drivers.
=====
Deprotonation enthalpies (computed, gas phase, 298.15 K, ±2 kJ/mol)

O=C1CC(c2ccco2)C(=O)N1

ion formed: atom | deprotonation enthalpy (kJ/mol)
O=C1CC(c2ccco2)C(=O)[N-]1: N | 1415.3
O=C1C[C-](c2ccco2)C(=O)N1: C | 1430.5
O=C1[CH-]C(c2ccco2)C(=O)N1: C | 1488.9

CC(=O)CNC(=O)OCO

CC(=O)CNC(=O)OC[O-]: O | 1443.2
CC(=O)[CH-]NC(=O)OCO: C | 1465.9
CC(=O)C[N-]C(=O)OCO: N | 1468.5
[CH2-]C(=O)CNC(=O)OCO: C | 1477.0

COC(=O)c1c(S(N)(=O)=O)ccnc1C=NO

COC(=O)c1c(S([NH-])(=O)=O)ccnc1C=NO: N | 1383.3
COC(=O)c1c(S(N)(=O)=O)ccnc1C=N[O-]: O | 1403.0
=====
Shilling said the roads are safer today for pedestrians and cyclists due to fewer cars being on the road. However, if you are passing through highways and other roads where your fellow drivers may be breaking the law, you may be more vulnerable to a potential accident.
How to Stay Safe around Reckless Drivers
The allure of the open road is hard to resist for many drivers. As soon as they see that open stretch of asphalt in front of them, they get the urge to floor their vehicles and speed for as long as they can.
There’s a difference between driving fast and driving recklessly. Unfortunately, the statistics provided by the NSC would suggest that more people are practicing the latter during this pandemic. Understanding that, you now need to protect yourself better from reckless drivers.
Reviewing some defensive driving tips should help you out here.
Make Sure You Are in the Right Mindset to Drive
Before you even consider driving, you first need to evaluate yourself honestly and see if you are in any condition to take to the road. This isn’t about you having injuries or something like that. It’s also about what state of mind you’re in before deciding if you should get behind the wheel.
Obviously, if you’re drunk, there is no question that you should be kept as far away from the driver’s seat as possible. However, your state of mind could also be troubled in other ways.
Stress can also be a deterrent to safe driving. When you’re stressed out, concentrating on the road in front of you becomes a harder task. On top of that, you could also become more irritable when you’re feeling stressed, and that could lead to road rage incidents that turn ugly in a hurry.
Be safe and avoid the roads if you’re feeling overwhelmed by stress.
Don’t Imitate the Speeding Drivers
As soon as you see the other drivers around you blazing down the road, you may be overcome by an urge to join them. That’s a bad idea.
Speeding is never advisable since you give yourself such a small window of time to react if something unexpected pops up in the road in front of you. The streets may be emptier than they used to be, but that doesn’t mean that it’s completely devoid of everything.
Continue driving at the speed you’re comfortable at and maintain that for the duration of your drive. Given how few drivers are on the road, you should still reach your destination earlier without having to go over the speed limit.
Maintain Distance between Yourself and the Other Drivers
An underrated advantage of driving during this pandemic is that you have more space available. There’s no need to stick closely to the car in front of you or to switch lanes.
You should remember to make good use of that available space on the road.
If you see that certain drivers are going too fast and driving recklessly, move away from them. You can afford to do that now without slowing down.
Be Extra Careful When Driving in Bad Weather
It’s good advice, in general, to be careful on the road whenever it’s raining or snowing, but we should emphasize that point even more these days.
Think for a moment of what you could encounter on the road during this pandemic when the weather is poor. Having more drivers speeding is already a dangerous situation. Add to that some rain, and you have the makings of a potential disaster.
Even if those speedy drivers are keeping a close eye on the road, they may not save themselves from a crash if the roads provide no resistance.
As you would pre-pandemic, check the local weather report to see if a weather system could be coming in and try to see if it will still be safe enough for you to drive.
Should you decide to go out anyway, err on the side of caution and drive a bit slower than usual. That should give you a bigger window of opportunity to correct yourself in case something goes wrong while you’re on the rain-soaked roads.
Always Keep Your Eyes on the Road
The last tip to keep in mind when trying to steer clear of reckless drivers during this pandemic is to maintain focus on the road in front of you.
Under normal circumstances, some drivers can already be unpredictable and even dangerous. Now that they have the option of going wild on the road, they could take up that rare opportunity.
It’s more important than ever for you to concentrate on the road while you’re driving because other drivers could pose a greater threat.
Try to look down the road to see if there’s any trouble coming up, and don’t forget about the possibility of cars speeding beside you. If there’s anything near you that could be a cause for distraction, get rid of it.
You would be assuming that it’s safer to drive these days since more people are staying at home. As we now know, though, the emptier road doesn’t necessarily translate to it being safer.
Fewer car crashes are taking place due in part to the COVID-19 pandemic, but don’t take that to mean that you are safer than ever on roads and highways. In some ways, you could even argue that the roads are more dangerous.
Take care whenever you’re driving, and always be mindful of safety tips to avoid any accidents. If an accident does take place, please feel free to contact us at the Quirk Law Group as we will help you get through the legal ordeal that will likely follow.